Ron Sites President and Executive Director Fighter Country Partnership
At FCP, we take this time of year to prepare our strategic plan for 2014. To thoroughly complete this process, it is important to understand what has taken place over the last 12 months, so we take the time needed to identify all of the areas where we have directed our M.I.T. – Money – Information – Time. I am constantly amazed every year when we complete this task because it is an incredibly positive reminder to all of the awesome accomplishments we have achieved. Some items are routine while others are unique to an identified new area of need and FCP has filled the gap.
In total, FCP participated in more than 60 events targeting the Health & Human Services, Culture & Tradition and Mission Sustainability Areas from October 2012 through September 2013. We have also been a part of more than 30 Education, Awareness and Strategic Briefings to further FCP’s efforts in supporting the Men, Women, Families and Mission of Luke AFB. Every event is unique in its own way, and some much easier to accommodate than others, but all are rewarding because of what we get to bring to our military.
What follows is a table of results that someone left in the page.
'''
Calculated reaction thermochemistry (gas phase, 298.15 K, ±0.6 kcal/mol)

reaction,type,ΔH (kcal/mol)
CC(CN)CS + methane (C) = CCCN + CCS,exchange of groups with methane,5.2
CC(CN)CS(C)(=O)=O + chlorine (ClCl) = CS(=O)(=O)CC(CN)CCl + hydrogen chloride (Cl),chlorination of a saturated carbon,-28.4
CC(CN)S(C)=O + methane (C) = ethane (CC) + CS(=O)CCN,exchange of groups with methane,4.3
CC(CN)c1ccco1 + nitric acid (O[N+](=O)[O-]) = CC(CN)c1cc([N+](=O)[O-])co1 + water (O),nitration of the aromatic ring with nitric acid,-27.7

* * *

Conformers (calculated, isolated molecules, atoms numbered as in the SMILES, hydrogens last, from a machine-learned potential, ±0.1 kcal/mol):

C#CCC/N=C\CC(=O)O

{"conformer": "1", "shape": "C2-C3-C4-N5 69°; C3-C4-N5-C6 -109°; N5-C6-C7-C8 177°; C6-C7-C8-O9 -5°; C7-C8-O10-H19 179°", "energy_above_the_lowest_kcal_per_mol": 0.00}
{"conformer": "2", "shape": "C2-C3-C4-N5 69°; C3-C4-N5-C6 -102°; N5-C6-C7-C8 140°; C6-C7-C8-O9 14°; C7-C8-O10-H19 -178°", "energy_above_the_lowest_kcal_per_mol": 0.30}
{"conformer": "3", "shape": "C2-C3-C4-N5 -180°; C3-C4-N5-C6 179°; N5-C6-C7-C8 -179°; C6-C7-C8-O9 2°; C7-C8-O10-H19 -180°", "energy_above_the_lowest_kcal_per_mol": 0.33}
{"conformer": "4", "shape": "C2-C3-C4-N5 178°; C3-C4-N5-C6 172°; N5-C6-C7-C8 -96°; C6-C7-C8-O9 105°; C7-C8-O10-H19 177°", "energy_above_the_lowest_kcal_per_mol": 1.19}

C#CCC/N=C/CC(C)=O

{"conformer": "1", "shape": "C2-C3-C4-N5 65°; C3-C4-N5-C6 -107°; N5-C6-C7-C8 -104°; C6-C7-C8-C9 86°", "energy_above_the_lowest_kcal_per_mol": 0.00}
{"conformer": "2", "shape": "C2-C3-C4-N5 67°; C3-C4-N5-C6 -110°; N5-C6-C7-C8 128°; C6-C7-C8-C9 -167°", "energy_above_the_lowest_kcal_per_mol": 0.87}
{"conformer": "3", "shape": "C2-C3-C4-N5 65°; C3-C4-N5-C6 -107°; N5-C6-C7-C8 -129°; C6-C7-C8-C9 159°", "energy_above_the_lowest_kcal_per_mol": 1.03}
'''
(end of the data)
Whether it was the Luke Tune Up for Health Men’s Wellness Expo, Luke Summer Camps for Children with Autism, the FCP Family Swim Program, or a Chaplain’s Monthly Deployed Family Event; FCP’s ability to be invited to the table and assist the base with planning and logistics around a successful event is humbling in its own right.
<<<
Effects of one substituent (calculated, isolated molecules, 298.15 K, machine-learned potential, ±0.02 eV)

**Bond dissociation enthalpy**

substituent,molecule,product,bond dissociation enthalpy (eV)
hydroxy,CS(=O)(=O)c1csc(O)n1,CS(=O)(=O)c1[c]sc(O)n1 + [H],5.134
vinyl,C=Cc1nc(S(C)(=O)=O)cs1,C=Cc1nc(S(C)(=O)=O)[c]s1 + [H],5.224
bromo,CS(=O)(=O)c1csc(Br)n1,CS(=O)(=O)c1[c]sc(Br)n1 + [H],5.228
chloro,CS(=O)(=O)c1csc(Cl)n1,CS(=O)(=O)c1[c]sc(Cl)n1 + [H],5.232
aminomethyl,CS(=O)(=O)c1csc(CN)n1,CS(=O)(=O)c1[c]sc(CN)n1 + [H],5.232
benzyl,CS(=O)(=O)c1csc(Cc2ccccc2)n1,CS(=O)(=O)c1[c]sc(Cc2ccccc2)n1 + [H],5.235
acetamido,CC(=O)Nc1nc(S(C)(=O)=O)cs1,CC(=O)Nc1nc(S(C)(=O)=O)[c]s1 + [H],5.239
acetyl,CC(=O)c1nc(S(C)(=O)=O)cs1,CC(=O)c1nc(S(C)(=O)=O)[c]s1 + [H],5.239
methyl,Cc1nc(S(C)(=O)=O)cs1,Cc1nc(S(C)(=O)=O)[c]s1 + [H],5.239
acetoxy,CC(=O)Oc1nc(S(C)(=O)=O)cs1,CC(=O)Oc1nc(S(C)(=O)=O)[c]s1 + [H],5.240
ethyl,CCc1nc(S(C)(=O)=O)cs1,CCc1nc(S(C)(=O)=O)[c]s1 + [H],5.240
ethynyl,C#Cc1nc(S(C)(=O)=O)cs1,C#Cc1nc(S(C)(=O)=O)[c]s1 + [H],5.240
formyl,CS(=O)(=O)c1csc(C=O)n1,CS(=O)(=O)c1[c]sc(C=O)n1 + [H],5.241
phenyl,CS(=O)(=O)c1csc(-c2ccccc2)n1,CS(=O)(=O)c1[c]sc(-c2ccccc2)n1 + [H],5.242
tert-butyl,CC(C)(C)c1nc(S(C)(=O)=O)cs1,CC(C)(C)c1nc(S(C)(=O)=O)[c]s1 + [H],5.243
methylthio,CSc1nc(S(C)(=O)=O)cs1,CSc1nc(S(C)(=O)=O)[c]s1 + [H],5.245
isopropyl,CC(C)c1nc(S(C)(=O)=O)cs1,CC(C)c1nc(S(C)(=O)=O)[c]s1 + [H],5.245
methoxycarbonyl,COC(=O)c1nc(S(C)(=O)=O)cs1,COC(=O)c1nc(S(C)(=O)=O)[c]s1 + [H],5.245
dimethylamino,CN(C)c1nc(S(C)(=O)=O)cs1,CN(C)c1nc(S(C)(=O)=O)[c]s1 + [H],5.246
cyclopropyl,CS(=O)(=O)c1csc(C2CC2)n1,CS(=O)(=O)c1[c]sc(C2CC2)n1 + [H],5.246
nitro,CS(=O)(=O)c1csc([N+](=O)[O-])n1,CS(=O)(=O)c1[c]sc([N+](=O)[O-])n1 + [H],5.247
H,CS(=O)(=O)c1cscn1,CS(=O)(=O)c1[c]scn1 + [H],5.247
methoxy,COc1nc(S(C)(=O)=O)cs1,COc1nc(S(C)(=O)=O)[c]s1 + [H],5.248
carbamoyl,CS(=O)(=O)c1csc(C(N)=O)n1,CS(=O)(=O)c1[c]sc(C(N)=O)n1 + [H],5.249
methylsulfonyl,CS(=O)(=O)c1csc(S(C)(=O)=O)n1,CS(=O)(=O)c1[c]sc(S(C)(=O)=O)n1 + [H],5.249
hydroxymethyl,CS(=O)(=O)c1csc(CO)n1,CS(=O)(=O)c1[c]sc(CO)n1 + [H],5.250
cyano,CS(=O)(=O)c1csc(C#N)n1,CS(=O)(=O)c1[c]sc(C#N)n1 + [H],5.252
mercapto,CS(=O)(=O)c1csc(S)n1,CS(=O)(=O)c1[c]sc(S)n1 + [H],5.254
amino,CS(=O)(=O)c1csc(N)n1,CS(=O)(=O)c1[c]sc(N)n1 + [H],5.255
carboxy,CS(=O)(=O)c1csc(C(=O)O)n1,CS(=O)(=O)c1[c]sc(C(=O)O)n1 + [H],5.258
fluoro,CS(=O)(=O)c1csc(F)n1,CS(=O)(=O)c1[c]sc(F)n1 + [H],5.259
trifluoromethyl,CS(=O)(=O)c1csc(C(F)(F)F)n1,CS(=O)(=O)c1[c]sc(C(F)(F)F)n1 + [H],5.271

**Deprotonation enthalpy**

substituent,molecule,product,deprotonation enthalpy (eV)
carboxy,NS(=O)(=O)CC(=O)O,[NH-]S(=O)(=O)CC(=O)O,14.250
nitro,NS(=O)(=O)C[N+](=O)[O-],[NH-]S(=O)(=O)C[N+](=O)[O-],14.319
methylsulfonyl,CS(=O)(=O)CS(N)(=O)=O,CS(=O)(=O)CS([NH-])(=O)=O,14.447
trifluoromethoxy,NS(=O)(=O)COC(F)(F)F,[NH-]S(=O)(=O)COC(F)(F)F,14.478
4-nitrophenyl,NS(=O)(=O)Cc1ccc([N+](=O)[O-])cc1,[NH-]S(=O)(=O)Cc1ccc([N+](=O)[O-])cc1,14.484
carbamoyl,NC(=O)CS(N)(=O)=O,[NH-]S(=O)(=O)CC(N)=O,14.496
4-cyanophenyl,N#Cc1ccc(CS(N)(=O)=O)cc1,N#Cc1ccc(CS([NH-])(=O)=O)cc1,14.511
trifluoromethyl,NS(=O)(=O)CC(F)(F)F,[NH-]S(=O)(=O)CC(F)(F)F,14.549
bromo,NS(=O)(=O)CBr,[NH-]S(=O)(=O)CBr,14.609
4-(trifluoromethyl)phenyl,NS(=O)(=O)Cc1ccc(C(F)(F)F)cc1,[NH-]S(=O)(=O)Cc1ccc(C(F)(F)F)cc1,14.614
difluoromethyl,NS(=O)(=O)CC(F)F,[NH-]S(=O)(=O)CC(F)F,14.642
2-hydroxyethyl,NS(=O)(=O)CCCO,[NH-]S(=O)(=O)CCCO,14.646
4-pyridyl,NS(=O)(=O)Cc1ccncc1,[NH-]S(=O)(=O)Cc1ccncc1,14.649
>>>
The text goes on here.
There are not many non-governmental, privately driven civilian entities in our country that share a relationship with a military installation like FCP does. In my opinion (which is a little biased) there is no organization like FCP, and because of the successes we share, we accomplish things for our airmen and their families that no organization can compete with. In itself, that previous statement is something to be very proud of, but I am actually frustrated by it.
Every military installation in the country deserves to have an organization like FCP supporting it.
What follows is simulation data that someone left in the page.
____________
Bonds broken and formed (computed, gas phase, 298.15 K, bond dissociation enthalpies in kcal/mol, ±0.5 kcal/mol):

CCOCC#N + O → N#CCOCCO + [H][H]: ΔH 21.5 kcal/mol
  broken: C-H in CCOCC#N 102.9, O-H in O 118.6
  formed: C-O in N#CCOCCO 95.9, H-H in [H][H] 104.1

C#Cc1c[nH]c(C=C)n1 + Br → C=Cc1nc(Br)c[nH]1 + C#C: ΔH 13.1 kcal/mol
  broken: C-C in C#Cc1c[nH]c(C=C)n1 144.2, Br-H in Br 87.2
  formed: C-Br in C=Cc1nc(Br)c[nH]1 85.1, C-H in C#C 133.2

CC=CCc1ccccc1 + O → OC=CCc1ccccc1 + C: ΔH 6.0 kcal/mol
  broken: C-C in CC=CCc1ccccc1 101.8, O-H in O 118.6
  formed: C-O in OC=CCc1ccccc1 109.7, C-H in C 104.7

Fc1coc(C(F)(F)F)n1 + ClCl → Fc1nc(C(F)(F)F)oc1Cl + Cl: ΔH -23.2 kcal/mol
  broken: C-H in Fc1coc(C(F)(F)F)n1 124.2, Cl-Cl in ClCl 57.8
  formed: C-Cl in Fc1nc(C(F)(F)F)oc1Cl 102.2, H-Cl in Cl 103.0

N#Cc1cscc1C(=O)O + O → O=C(O)c1cscc1O + C#N: ΔH 9.0 kcal/mol
  broken: C-C in N#Cc1cscc1C(=O)O 134.3, O-H in O 118.6
  formed: C-O in O=C(O)c1cscc1O 117.6, C-H in C#N 126.3
____________
Back to the page.
As Luke entered into its challenging budget situations associated with sequestration, FCP has been able to fill many gaps, and in a lot of areas, actually increase the services available. Other installations in the country don’t share that privilege. This example has been an important part of our messaging during our Education, Awareness and Strategic briefings we deliver.
When we sit down with Dick’s Sporting Goods, SRP, Sub-Zero, Empire Southwest, or University of Phoenix (and many, many other organizations) to educate them around the challenges Luke is facing, we present to them what FCP can accomplish. This leads to the support we need to assist the base in enhancing the quality of life for our Airmen, Sailors, Marines & Reservists at Luke. Luke always has the ability to care for its families, but together, we do everything we can to enhance their quality of life at Luke while serving our nation.
And as I summarize our efforts year to date, it is exciting to say 2013 has been great, and we anticipate 2014 being that much better.
Good stuff.